Eagle Syndrome: Everything You Need to Know

Table of Contents
- Symptoms
- Causes
- Diagnosis
- Treatment
- Complications
- Success Rates
- References
Eagle syndrome (also sometimes called Eagle's syndrome or stylohyoid syndrome) is an uncommon medical condition caused by problems with specific bones and ligaments in the neck. If those problems affect the carotid artery, the sufferer may develop the vascular variant of Eagle syndrome.
Pain, swallowing difficulties, and other problems it causes can have a significant impact on a person's quality of life.
The condition is estimated to affect four to eight out of every 10,000 people, and it was first described by American otorhinolaryngologist (ear, nose, and throat specialist, or ENT) Watt Weems Eagle in 1937.
It can also raise their risk of a stroke or carotid artery dissection. This condition can often be cured with surgery or managed with a variety of medications.
Symptoms of Eagle Syndrome
The most common symptom of Eagle syndrome is recurring pain in one side of the throat and face. In some cases, pain may be felt on both sides. It is sharp and may be triggered by swallowing, moving the jaw or neck, or by yawning or coughing.

Next comes a data listing. The text continues afterwards.
~~~
Effects of one substituent, computed (isolated molecules, 298.15 K, machine-learned potential, ±0.5 kcal/mol)

Bond dissociation enthalpy:

substituent	molecule	product	bond dissociation enthalpy (kcal/mol)
ethynyl	C#CCOC(=O)c1cccc(Br)c1	C#C[CH]OC(=O)c1cccc(Br)c1 + [H]	87.5
carbamoyl	NC(=O)COC(=O)c1cccc(Br)c1	NC(=O)[CH]OC(=O)c1cccc(Br)c1 + [H]	92.7
cyclopropyl	O=C(OCC1CC1)c1cccc(Br)c1	O=C(O[CH]C1CC1)c1cccc(Br)c1 + [H]	95.9
benzyl	O=C(OCCc1ccccc1)c1cccc(Br)c1	O=C(O[CH]Cc1ccccc1)c1cccc(Br)c1 + [H]	98.3
acetamido	CC(=O)NCOC(=O)c1cccc(Br)c1	CC(=O)N[CH]OC(=O)c1cccc(Br)c1 + [H]	98.3
chloro	O=C(OCCl)c1cccc(Br)c1	O=C(O[CH]Cl)c1cccc(Br)c1 + [H]	98.4
tert-butyl	CC(C)(C)COC(=O)c1cccc(Br)c1	CC(C)(C)[CH]OC(=O)c1cccc(Br)c1 + [H]	98.7
trifluoromethyl	O=C(OCC(F)(F)F)c1cccc(Br)c1	O=C(O[CH]C(F)(F)F)c1cccc(Br)c1 + [H]	99.9

Deprotonation enthalpy:

substituent	molecule	product	deprotonation enthalpy (kcal/mol)
nitro	CC[N+](=O)[O-]	C[CH-][N+](=O)[O-]	357.0
azidocarbonyl	CCC(=O)N=[N+]=[N-]	C[CH-]C(=O)N=[N+]=[N-]	357.6
peroxycarboxy	CCC(=O)OO	C[CH-]C(=O)OO	361.0
formyl	CCC=O	C[CH-]C=O	366.8
acetyl	CCC(C)=O	C[CH-]C(C)=O	369.0
methoxycarbonyl	CCC(=O)OC	C[CH-]C(=O)OC	374.3
carbamoyl	CCC(N)=O	C[CH-]C(N)=O	377.1
methylsulfinyl	CCS(C)=O	C[CH-]S(C)=O	379.6

Loss of hydrogen from the alcohol:

substituent	molecule	product	reaction enthalpy (kcal/mol)
amino	CC(=O)CC(O)CN	CC(=O)CC(=O)CN + [H][H]	17.3
vinyl	C=CCC(O)CC(C)=O	C=CCC(=O)CC(C)=O + [H][H]	18.0
methoxy	COCC(O)CC(C)=O	COCC(=O)CC(C)=O + [H][H]	18.3
acetamido	CC(=O)CC(O)CNC(C)=O	CC(=O)CC(=O)CNC(C)=O + [H][H]	18.6
carboxy	CC(=O)CC(O)CC(=O)O	CC(=O)CC(=O)CC(=O)O + [H][H]	18.7
fluoro	CC(=O)CC(O)CF	CC(=O)CC(=O)CF + [H][H]	18.9
methylsulfonyl	CC(=O)CC(O)CS(C)(=O)=O	CC(=O)CC(=O)CS(C)(=O)=O + [H][H]	18.9
chloro	CC(=O)CC(O)CCl	CC(=O)CC(=O)CCl + [H][H]	19.8
~~~
-- end --

Some other common symptoms of Eagle syndrome include:
Difficulty swallowing
A ringing or buzzing sensation in your ears
Feeling like something is stuck in your throat
There is also an additional variant version of Eagle syndrome called vascular Eagle syndrome. This version of the condition has a few additional symptoms, including:
Higher intracranial pressure
Reduced blood flow and possible stroke

Eagle Syndrome is caused by either an abnormally long styloid process (a small bone located just under the ear) or a calcified stylohyoid ligament (a neck ligament that has become thick and inflexible due to calcium buildup).
Vascular Eagle syndrome is a variant of standard Eagle syndrome. It occurs when these bone and ligament problems create abnormal pressure on the carotid artery (the thick main artery inside your neck). When this happens, the artery becomes compressed, and the surrounding area can become inflamed.
Scientists do not currently know what causes either of these underlying issues. However, they do know that people who have these physical features do not necessarily also have Eagle syndrome. While about 4 percent of the population has an elongated styloid process, not all of these people develop Eagle syndrome.
Women ages 30 to 60 are slightly more likely to develop Eagle syndrome. People with African heritage are also slightly more likely to be affected. These findings suggest that genetics may play a critical role in the development of this disease, but this is not confirmed.
Physical trauma also seems to play a role. More research is needed to identify the exact causes of Eagle syndrome.
Diagnosing Eagle Syndrome
Your doctor or dentist can screen for Eagle syndrome by feeling around the neck and in the back of the throat. If you have an unusually long styloid process, it will usually be easy to spot this way. X-rays will then be ordered to confirm the diagnosis.
Vascular Eagle Syndrome is usually a bit more difficult to identify. In cases when this version of the condition is suspected, doctors may order a CT scan with 3D reconstruction. This allows them to get a better look at how the structures in the patient's head and neck interact with each other and determine if anything is in contact with the carotid artery.

Eagle syndrome is usually treated with a styloidectomy (removal of some of the styloid bone) to correct the size of the styloid process. Surgery typically cures all symptoms of Eagle syndrome. It is the preferred course of treatment and the only way to lower the chances of stroke or carotid artery dissection.
If surgery is not an option, the symptoms of Eagle syndrome can also be managed with medications. Depending on your needs, your doctor might prescribe one or more of the following medications:
Pain medication
Nerve block injections
Anti-inflammatory medication
Anti-seizure medication
Topical numbing agents
Medication keeps the symptoms of Eagle syndrome under control and minimizes their impact on the patient’s life. It is often an effective treatment, but it does not correct the anatomical differences that cause the person’s Eagle syndrome in the first place. This means that the affected person may still be at a higher risk for stroke than the average person. Ideally, patients who choose this course of treatment will eventually receive surgery to correct the issue permanently.
People with Eagle syndrome may suffer from lasting pain that impacts their quality of life. They may find it difficult to enjoy food, speak for long periods of time or hold their head upright comfortably. Dealing with this type of chronic pain every day can lead to depression and other psychological issues.
Depending on how the bones and tissues in their neck interact, people with Eagle syndrome may also be at a higher risk for strokes and carotid artery dissection (tears in the artery). Since the symptoms of carotid artery dissection look a lot like the symptoms of a stroke, either problem is considered a health emergency and requires immediate treatment.
Treatment Success Rates
Approximately 80 percent of people who receive either surgery or medication for Eagle syndrome respond well to their treatment. Those who do respond well to medication still often go on to have their styloid process surgically corrected eventually.
After surgery, most patients never experience any more symptoms. However, it is possible for the styloid process to regrow after a styloidectomy. If you have had your Eagle syndrome surgically corrected and begin to experience pain and other symptoms again, be sure to mention this to your doctor or dentist. You may need a second surgery to correct the problem.